Glossary beginning with O

Odilo Globocniksearch for term

1904-1945. Born in Trieste, building tradesman by profession, joined the National Socialist Party (NSDAP) in Carinthia in 1922, appointed deputy Gauleiter [leader of a regional or local branch of the Nazi party] of Carinthia in 1933, Gauleiter of Vienna from May 1938 to January 1939, from November 1939 SS and police leader in the Lublin district, from the middle of 1942 head of the NSDAP in the Lublin district, responsible for the extermination of the Jews in the Generalgouvernement (so-called Operation Reinhardt), the plan to set up a German settlement area in the Lublin district was developed and implemented by him. Promoted to the post of higher SS and police leader in July 1943. Suicide after his arrest by the Britons.

Operation 14f13search for term

Extended Operation T 4 to the selection and murder of approximately 20,000 concentration camp prisoners deemed mentally ill or incapable of work. This extension of Operation T4 occurred between April 1941 and April 1943. The killings took place in T4 hospitals and sanatoriums. (See "Euthanasia")

Synonyms: Sonderbehandlung 14f13
Operation Barbarossasearch for term

Code name of the preparations for the attack on the Soviet Union on 22 July 1941, starting in 1940 and confirmed by Hitler's decree no. 21 of 18 September 1940. The attack on the Soviet Union, hitherto allied to the Third Reich, opened a new phase of the Second World War as it broadened the anti-fascist coalition. The Red Army suffered immense losses in the beginning, making it possible for the German troops to occupy vast areas of the Ukraine, Byelorussia and the Baltic Republics and to advance within reach of Moscow in a relatively short period of time.

Operation Reinhardsearch for term

Code name for the operation to kill Jews in the three special killing centers, Belzec, Sobibor and Treblinka, in the General Government between March 1942 and October 1943. The name was coined in memory of Reinhard Heydrich, one of the central planners of the "final solution," who had been fatally wounded by Czech partisans in May 1942.

Synonyms: Aktion Reinhard
Operation T4search for term

The code name for Tiergartenstraße 4, the Berlin headquarters of the "euthanasia" killing program. (See "Euthanasia")

Synonyms: Euthanasia
Oskar Rosenfeldsearch for term

1884-1944. Born in Korycany, Moravia, Rosenfeld attended the University of Vienna and worked with Theodor Herzl. After the incorporation of Austria in 1938, Rosenfeld moved to Prague, where he worked as correspondent for the London "Jewish Chronicle." In October 1941, Rosenfeld was deported from Prague to the Lodz ghetto, where he joined the staff of the ghetto archives and wrote parts of the Lodz Ghetto "Chronicle." He was deported from Lodz to Auschwitz in August 1944.

How many lines further on contain "enthalpy"?

____________
Calculated bond dissociation enthalpies (gas phase, 298.15 K, ±0.5 kcal/mol):

**C#CCCC(=O)N(C)C**

| bond | radicals formed | bond dissociation enthalpy (kcal/mol) |
| --- | --- | --- |
| C-C | C#C[CH2] + [CH2]C(=O)N(C)C | 76.2 |
| C-C | C#CC[CH2] + CN(C)[C]=O | 86.3 |
| C-N | C#CCCC(=O)[N]C + [CH3] | 88.9 |
| C-H | C#C[CH]CC(=O)N(C)C + [H] | 89.8 |
| C-N | C#CCC[C]=O + C[N]C | 90.9 |
| C-H | C#CCCC(=O)N([CH2])C + [H] | 91.9 |
| C-H | C#CC[CH]C(=O)N(C)C + [H] | 95.8 |
| C-C | [C]#C + [CH2]CC(=O)N(C)C | 125.7 |
| C-H | [C]#CCCC(=O)N(C)C + [H] | 133.1 |

**OC=CCCl**

| bond | radicals formed | bond dissociation enthalpy (kcal/mol) |
| --- | --- | --- |
| C-Cl | [CH2]C=CO + [Cl] | 68.5 |
| C-H | OC=C[CH]Cl + [H] | 82.9 |
| O-H | [O]C=CCCl + [H] | 84.2 |
| C-C | [CH]=CO + [CH2]Cl | 100.8 |
| C-H | O[C]=CCCl + [H] | 110.1 |
| C-O | [OH] + [CH]=CCCl | 110.3 |
| C-H | OC=[C]CCl + [H] | 111.4 |

**Nc1ccncc1O**

| bond | radicals formed | bond dissociation enthalpy (kcal/mol) |
| --- | --- | --- |
| O-H | Nc1ccncc1[O] + [H] | 80.2 |
| N-H | [NH]c1ccncc1O + [H] | 88.8 |
| C-H | Nc1ccn[c]c1O + [H] | 106.3 |
| C-N | [NH2] + Oc1[c]ccnc1 | 107.0 |
| C-H | Nc1c[c]ncc1O + [H] | 108.0 |
| C-O | Nc1[c]cncc1 + [OH] | 111.8 |
| C-H | Nc1[c]cncc1O + [H] | 113.6 |
____________

3